wc_get_page_id( string $page )
Retrieve page ids – used for myaccount, edit_address, shop, cart, checkout, pay, view_order, terms. returns -1 if no page is found.
Description #Description
Parameters #Parameters
- $page
(Required) Page slug.
Return #Return
Source #Source
File: includes/wc-page-functions.php
function wc_get_page_id( $page ) { if ( 'pay' === $page || 'thanks' === $page ) { wc_deprecated_argument( __FUNCTION__, '2.1', 'The "pay" and "thanks" pages are no-longer used - an endpoint is added to the checkout instead. To get a valid link use the WC_Order::get_checkout_payment_url() or WC_Order::get_checkout_order_received_url() methods instead.' ); $page = 'checkout'; } if ( 'change_password' === $page || 'edit_address' === $page || 'lost_password' === $page ) { wc_deprecated_argument( __FUNCTION__, '2.1', 'The "change_password", "edit_address" and "lost_password" pages are no-longer used - an endpoint is added to the my-account instead. To get a valid link use the wc_customer_edit_account_url() function instead.' ); $page = 'myaccount'; } $page = apply_filters( 'woocommerce_get_' . $page . '_page_id', get_option( 'woocommerce_' . $page . '_page_id' ) ); return $page ? absint( $page ) : -1; }
Related #Related
Uses #Uses
Uses | Description |
includes/wc-deprecated-functions.php: wc_deprecated_argument() |
Wrapper for deprecated arguments so we can apply some extra logic. |
includes/wc-page-functions.php: woocommerce_get_{$page}_page_id |
WooCommerce Page Functions |
Used By #Used By
Used By | Description |
includes/blocks/class-wc-blocks-utils.php: WC_Blocks_Utils::get_all_blocks_from_page() |
Get blocks from a woocommerce page. |
includes/wc-template-functions.php: wc_page_no_robots() |
Disable search engines indexing core, dynamic, cart/checkout pages. |
packages/woocommerce-blocks/src/Assets/AssetDataRegistry.php: AssetDataRegistry::get_store_pages() |
Get store pages to include in settings. |
includes/wc-update-functions.php: wc_update_200_permalinks() |
Update permalinks for 2.0 |
includes/customizer/class-wc-shop-customizer.php: WC_Shop_Customizer::add_checkout_section() |
Checkout section. |
includes/class-wc-cache-helper.php: WC_Cache_Helper::prevent_caching() |
Prevent caching on certain pages |
includes/admin/settings/class-wc-settings-advanced.php: WC_Settings_Advanced::get_settings() |
Get settings array. |
includes/admin/class-wc-admin-permalink-settings.php: WC_Admin_Permalink_Settings::settings() |
Show the settings. |
includes/admin/class-wc-admin-permalink-settings.php: WC_Admin_Permalink_Settings::settings_save() |
Save the settings. |
includes/admin/class-wc-admin-post-types.php: WC_Admin_Post_Types::show_cpt_archive_notice() |
Show a notice above the CPT archive. |
includes/admin/class-wc-admin-post-types.php: WC_Admin_Post_Types::add_display_post_states() |
Add a post display state for special WC pages in the page list table. |
includes/admin/class-wc-admin-post-types.php: WC_Admin_Post_Types::hide_cpt_archive_templates() |
When editing the shop page, we should hide templates. |
includes/admin/class-wc-admin-menus.php: WC_Admin_Menus::admin_bar_menus() |
Add the “Visit Store” link in admin bar main menu. |
includes/class-wc-template-loader.php: WC_Template_Loader::init() |
Hook in methods. |
includes/class-wc-template-loader.php: WC_Template_Loader::get_template_loader_default_file() |
Get the default filename for a template. |
includes/class-wc-breadcrumb.php: WC_Breadcrumb::add_crumbs_shop() |
Shop breadcrumb. |
includes/class-wc-breadcrumb.php: WC_Breadcrumb::generate() |
Generate breadcrumb trail. |
includes/class-wc-breadcrumb.php: WC_Breadcrumb::prepend_shop_page() |
Prepend the shop page to shop breadcrumbs. |
includes/wc-core-functions.php: flush_rewrite_rules_on_shop_page_save() |
Flushes rewrite rules when the shop page (or it’s children) gets saved. |
includes/wc-core-functions.php: wc_fix_rewrite_rules() |
Various rewrite rule fixes. |
includes/wc-conditional-functions.php: is_view_order_page() |
Is_view_order_page – Returns true when on the view order page. |
includes/wc-conditional-functions.php: is_edit_account_page() |
Check for edit account page. |
includes/wc-conditional-functions.php: is_order_received_page() |
Is_order_received_page – Returns true when viewing the order received page. |
includes/wc-conditional-functions.php: is_add_payment_method_page() |
Is_add_payment_method_page – Returns true when viewing the add payment method page. |
includes/wc-conditional-functions.php: is_lost_password_page() |
Is_lost_password_page – Returns true when viewing the lost password page. |
includes/wc-conditional-functions.php: is_account_page() |
Is_account_page – Returns true when viewing an account page. |
includes/wc-conditional-functions.php: is_cart() |
Is_cart – Returns true when viewing the cart page. |
includes/wc-conditional-functions.php: is_checkout() |
Is_checkout – Returns true when viewing the checkout page. |
includes/wc-conditional-functions.php: is_shop() |
Is_shop – Returns true when viewing the product type archive (shop). |
includes/class-wc-post-types.php: WC_Post_Types::register_post_types() |
Register core post types. |
includes/gateways/cod/class-wc-gateway-cod.php: WC_Gateway_COD::is_available() |
Check If The Gateway Is Available For Use. |
includes/class-wc-install.php: WC_Install::create_pages() |
Create pages that the plugin relies on, storing page IDs in variables. |
includes/class-wc-install.php: WC_Install::is_new_install() |
Is this a brand new WC install? |
includes/wc-template-functions.php: wc_page_noindex() |
Disable search engines indexing core, dynamic, cart/checkout pages. |
includes/wc-template-functions.php: woocommerce_product_archive_description() |
Show a shop page description on product archives. |
includes/wc-template-functions.php: woocommerce_page_title() |
Page Title function. |
includes/wc-template-functions.php: wc_terms_and_conditions_page_id() |
Get the terms and conditons page ID. |
includes/wc-template-functions.php: wc_template_redirect() |
Handle redirects before content is output – hooked into template_redirect so is_page works. |
includes/class-wc-download-handler.php: WC_Download_Handler::check_download_login_required() |
Check if a download requires the user to login first. |
includes/abstracts/abstract-wc-widget.php: WC_Widget::get_current_page_url() |
Get current page URL with various filtering props supported by WC. |
includes/class-wc-tracker.php: WC_Tracker::get_cart_checkout_info() |
Get info about the cart & checkout pages. |
includes/wc-deprecated-functions.php: woocommerce_get_page_id() | |
includes/class-wc-query.php: WC_Query::wpseo_metadesc() |
WP SEO meta description. |
includes/class-wc-query.php: WC_Query::wpseo_metakey() |
WP SEO meta key. |
includes/class-wc-query.php: WC_Query::pre_get_posts() |
Hook into pre_get_posts to do the main product query. |
includes/wc-page-functions.php: wc_nav_menu_item_classes() |
Fix active class in nav for shop page. |
includes/wc-page-functions.php: wc_list_pages() |
Fix active class in wp_list_pages for shop page. |
includes/wc-page-functions.php: wc_get_page_permalink() |
Retrieve page permalink. |
includes/class-wc-coupon.php: WC_Coupon::get_coupon_error() |
Map one of the WC_Coupon error codes to a message string. |
includes/wc-account-functions.php: wc_lostpassword_url() |
Returns the url to the lost password endpoint url. |
packages/woocommerce-admin/src/API/OnboardingTasks.php: OnboardingTasks::get_homepage_cover_block() |
Returns a valid cover block with an image, if one exists, or background as a fallback. |
packages/woocommerce-admin/src/Loader.php: Loader::add_component_settings() |
Hooks extra neccessary data into the component settings array already set in WooCommerce core. |

Keep only the lines further down with "tert-butyl".

## Effects of one substituent, computed (gas phase, 298.15 K, ±0.02 eV)

### Bond dissociation enthalpy

substituent: molecule, product, bond dissociation enthalpy (eV)
nitro: O=C(C[N+](=O)[O-])C(O)CCO, [O]C(CCO)C(=O)C[N+](=O)[O-] + [H], 4.737
formyl: O=CCC(=O)C(O)CCO, [O]C(CCO)C(=O)CC=O + [H], 4.726
H: CC(=O)C(O)CCO, CC(=O)C([O])CCO + [H], 4.709
methoxymethyl: COCCC(=O)C(O)CCO, COCCC(=O)C([O])CCO + [H], 4.666
4-aminophenyl: Nc1ccc(CC(=O)C(O)CCO)cc1, Nc1ccc(CC(=O)C([O])CCO)cc1 + [H], 4.665
chloromethyl: O=C(CCCl)C(O)CCO, [O]C(CCO)C(=O)CCCl + [H], 4.667

hydroxy: O=S(=O)(NCO)c1cccc(C2CC2)c1, O=S(=O)(NCO)c1[c]c(C2CC2)ccc1 + [H], 4.969
chloro: O=S(=O)(NCCl)c1cccc(C2CC2)c1, O=S(=O)(NCCl)c1[c]c(C2CC2)ccc1 + [H], 4.922
H: CNS(=O)(=O)c1cccc(C2CC2)c1, CNS(=O)(=O)c1[c]c(C2CC2)ccc1 + [H], 4.928
cyclopropyl: O=S(=O)(NCC1CC1)c1cccc(C2CC2)c1, O=S(=O)(NCC1CC1)c1[c]c(C2CC2)ccc1 + [H], 4.918
acetamido: CC(=O)NCNS(=O)(=O)c1cccc(C2CC2)c1, CC(=O)NCNS(=O)(=O)c1[c]c(C2CC2)ccc1 + [H], 4.952
methylsulfonyl: CS(=O)(=O)CNS(=O)(=O)c1cccc(C2CC2)c1, CS(=O)(=O)CNS(=O)(=O)c1[c]c(C2CC2)ccc1 + [H], 4.931
vinyl: C=CCNS(=O)(=O)c1cccc(C2CC2)c1, C=CCNS(=O)(=O)c1[c]c(C2CC2)ccc1 + [H], 4.967
carbamoyl: NC(=O)CNS(=O)(=O)c1cccc(C2CC2)c1, NC(=O)CNS(=O)(=O)c1[c]c(C2CC2)ccc1 + [H], 4.915
trifluoromethyl: O=S(=O)(NCC(F)(F)F)c1cccc(C2CC2)c1, O=S(=O)(NCC(F)(F)F)c1[c]c(C2CC2)ccc1 + [H], 4.974
tert-butyl: CC(C)(C)CNS(=O)(=O)c1cccc(C2CC2)c1, CC(C)(C)CNS(=O)(=O)c1[c]c(C2CC2)ccc1 + [H], 4.924
mercapto: O=S(=O)(NCS)c1cccc(C2CC2)c1, O=S(=O)(NCS)c1[c]c(C2CC2)ccc1 + [H], 4.884
ethyl: CCCNS(=O)(=O)c1cccc(C2CC2)c1, CCCNS(=O)(=O)c1[c]c(C2CC2)ccc1 + [H], 4.930
carboxy: O=C(O)CNS(=O)(=O)c1cccc(C2CC2)c1, O=C(O)CNS(=O)(=O)c1[c]c(C2CC2)ccc1 + [H], 4.966
aminomethyl: NCCNS(=O)(=O)c1cccc(C2CC2)c1, NCCNS(=O)(=O)c1[c]c(C2CC2)ccc1 + [H], 4.920
methoxycarbonyl: COC(=O)CNS(=O)(=O)c1cccc(C2CC2)c1, COC(=O)CNS(=O)(=O)c1[c]c(C2CC2)ccc1 + [H], 4.922
nitro: O=[N+]([O-])CNS(=O)(=O)c1cccc(C2CC2)c1, O=[N+]([O-])CNS(=O)(=O)c1[c]c(C2CC2)ccc1 + [H], 4.974
methyl: CCNS(=O)(=O)c1cccc(C2CC2)c1, CCNS(=O)(=O)c1[c]c(C2CC2)ccc1 + [H], 4.928
fluoro: O=S(=O)(NCF)c1cccc(C2CC2)c1, O=S(=O)(NCF)c1[c]c(C2CC2)ccc1 + [H], 4.889
methoxy: COCNS(=O)(=O)c1cccc(C2CC2)c1, COCNS(=O)(=O)c1[c]c(C2CC2)ccc1 + [H], 4.945
cyano: N#CCNS(=O)(=O)c1cccc(C2CC2)c1, N#CCNS(=O)(=O)c1[c]c(C2CC2)ccc1 + [H], 4.961

### Deprotonation enthalpy

substituent: molecule, product, deprotonation enthalpy (eV)
methoxycarbonyl: COCCCCCC(=O)OC, COCCCC[CH-]C(=O)OC, 16.068
methylsulfonyl: COCCCCCS(C)(=O)=O, COCCCC[CH-]S(C)(=O)=O, 15.866
cyano: COCCCCCC#N, COCCCC[CH-]C#N, 16.177
carboxy: COCCCCCC(=O)O, COCCCC[CH-]C(=O)O, 15.966
acetyl: COCCCCCC(C)=O, COCCCC[CH-]C(C)=O, 15.763
formyl: COCCCCCC=O, COCCCC[CH-]C=O, 15.697
nitro: COCCCCC[N+](=O)[O-], COCCCC[CH-][N+](=O)[O-], 15.311
carbamoyl: COCCCCCC(N)=O, COCCCC[CH-]C(N)=O, 16.076

-----

Conformers of C[Si](C)(C)N(N)[C@@H]1OCC[C@H]2CSCC[C@H]21 (computed, isolated molecules, atoms numbered as in the SMILES, hydrogens last, ±0.4 kJ/mol)

| conformer | shape | relative energy (kJ/mol) |
| --- | --- | --- |
| 1 | C1-Si2-N5-N6 55°; Si2-N5-N6-H26 -72°; Si2-N5-C7-O8 -55°; N5 on C7 axial; C12 on C11 equatorial; C15 on C16 axial; C10 on C11 axial; C7 on C16 equatorial | 0.0 |
| 2 | C1-Si2-N5-N6 65°; Si2-N5-N6-H26 104°; Si2-N5-C7-O8 -81° | 1.6 |
| 3 | C1-Si2-N5-N6 -55°; Si2-N5-N6-H26 49°; Si2-N5-C7-O8 -68° | 3.1 |

tert-butyl: CC(C)(C)CNS(=O)(=O)c1cccc(C2CC2)c1, CC(C)(C)CNS(=O)(=O)c1[c]c(C2CC2)ccc1 + [H], 4.924